Saturday, October 1, 2011

Why I Love My Marriage

In a day when divorce rates are up beyond 50%, even in the Christian community, I just want to have a marriage that stands out and stands strong.  The Lord has given me such a thing! 

A lot of people thought James and I were crazy, getting married after knowing one another only 6 months, and it is true that we could have made a huge mistake.  Fortunately, God knew what He was up to in putting us together, and we had enough sense to trust what He was telling us. 

I want to tell you a little bit about my husband and my marriage.  I’d like to share with you some of the reasons why James and I work.
James and me right after our wedding ceremony.

We are very different, but we see eye to eye.  He makes me think outside the box in the way he presents ideas to me.  He is highly intelligent, much smarter than me, and that's saying something, (NO I'm not that cocky, I'm kidding!) but he never makes me feel like I am any less intelligent than him.  When we talk, I realize how different we are, and I think that makes it all the more interesting.  It gives us lots to talk about, which is something we do all the time. 

We don't own a television.  A lot of people think we're nuts (especially the cable company telemarketers!), but we like that we are different from the herd.  We don't have the distractions and constant noise of a TV.  We had both noticed that even though a lot of the programs are good and wholesome, the commercials are racy and filled with images that are hard to get out of your head (i.e. violence, scantily clad women and men, etc.).  I had actually hardly ever lived in a house where there was cable, either growing up or after I'd moved out on my own.  I prefer to read, personally.  I love that we have a quiet home.  It feels more like a refuge from the hustle and bustle of the outside world, and you can actually breathe and relax and her yourself think here. 

We had also agreed not to have internet for the first year of our marriage, and until we bought this computer a couple weeks ago, we still didn't have it.  We decided to get the net b/c James is the web "guy" for his band, and he needed to be manage their multiple websites (Facebook, Twitter, BandZoogle, MySpace, ReverbNation, etc.) from home b/c he couldn't do it at work.  Also, staying at home with a newborn for me got to be a little monotonous (I have to admit it, I am not perfect), and I wanted to keep in touch with a lot of people from all over.  It's cheaper and easier to have Facebook than to have all your phone numbers and to have to print off and send you photos of Lydia. 

I think this was for my b-day?  But it might have been Valentine's...

We have common goals.  We are really into Dave Ramsey and his plan for becoming debt free.  If you want a quick, easy, inspiring read, pick up The Total Money Makeover.  We have decided to never use credit again, unless it is to purchase another home, and though we have put our debt snowball on hold for a bit (we need new windows, have a gutted bathroom to finish, and a couple other things that unfortunately cost money), we are not creating any new debt and therefore will someday be completely debt free!

After watching 3 documentaries (Food Matters, Food Inc., and Forks Over Knives) and receiving a LOUD wake-up call, we decided to really get close to where our food is coming from, and even begin to grow some and learn to can on our own.  For our insurance, we have to put in our "numbers" or else our rates go up about $50 per person per month, so my husband's company has a "Know Your Numbers" event where your blood gets tested and they look at your height and weight, and so on.  My numbers were all good, except my BMI (Body Mass Index), but they failed to take into account that I just gave birth four months ago.  James' numbers, however, were all in the red, aside from his glucose.  His triglycerides and cholesterol were especially bad. 

What can I say?  Like most Americans, we love to eat junk.  We crave it!  Anyway, the point I was getting to is that, together, we are changing the way we look at food.  We have pretty much eliminated processed sugars, fast food, and meat for now, (it will be more of a treat when we do eat it, and we will be sure to obtain it from ethical, wholesome sources) and have dramatically upped our intake of fresh fruits and veggies and also vitamins.  We are starting our days with a liter or so of water and are really just looking at what we eat as either death or life.  We can go have a fast-food cheeseburger and love every bite, but we're going to pay for it down the road.  (A staggering fact: did you know that ground beef can have the meat from as many as 1,000 cows in it?  That just kind of freaks me out.)  We only have one body, and that body is the temple of Christ Himself, so we are going to take care of it dutifully.  Plus, we owe it to our daughter to live healthily, be active, and educate her on the importance of nutrition, especially with the rising rated of juvenile obesity and diabetes.

Another common goal is that we want a big family.  We are having so much fun with Lydia, watching her grow, change, and become a little person.  We are excited to meet her siblings, whenever they may come.  We feel that it is what the Lord wants for us.

We love the Lord and know He loves us.  We know that it is by His GRACE that we are saved.  We cannot do anything on our own to make us worthy of eternal life, but God still wants us anyway.  He gave us His Son, Jesus, the Christ, to take our place on the cross, to die the death that each one of us deserves, just so we wouldn't have to.  It is still an enigma to me, but God is teaching me a lot about how He loves us through my daughter.  Our beliefs are what brought us together in the first place, actually, and still are the glue that holds us together.
This was taken on our 1st anniversary, May 15, 2011, 10 days before Lydia's birth.

We talk.  All the time.  As mentioned before, we don't have the distraction of TV, and didn't have internet for a long time, either, so what else was there to do?  We are both big talkers, but are also both good listeners, too.  We value what the other has to say. 

We are good at realizing when we are wrong and are never too ashamed to apologize.  We love each other, and though we sometimes have to remind ourselves that we are on the SAME team, not opposing ones, we remember that we are walking this road together, side by side.  Yes, we argue, but I wouldn't say we fight.  We don't raise our voices, we don't call names, and we put old disagreements to rest.  We get it out, figure it out, and move on.  This is kind of an art form, in my opinion.  I have had to really push with James in this area, as he is one to bottle up and then when there gets to be too much pressure, things end up being explosive.  But God is good and prayer works.  Myself, my marriage and my husband are proof of that!

We have separate activities, but we are together most of the time.  He is very involved in his awesome band, and I have friends that I like to hang out with when he is at practice.  That is twice a week.  He works, he comes home, and we hang out, go to the park, watch a movie on the computer, or do whatever.  We spend most all of our free time together.

Unrelated to the text above, a table of results:
Reaction enthalpies from bond strengths (calculated, gas phase, 298.15 K, bond dissociation enthalpies in kcal/mol, from a machine-learned potential, ±0.5 kcal/mol):

ClCc1cccc(CC2CO2)c1 + [H][H] (hydrogen) → Cl (hydrogen chloride) + Cc1cccc(CC2CO2)c1
Broken: Cl-C in ClCc1cccc(CC2CO2)c1 71.7, H-H in [H][H] (hydrogen) 104.1
Formed: Cl-H in Cl (hydrogen chloride) 103.0, C-H in Cc1cccc(CC2CO2)c1 89.5
ΔH = 175.8 - 192.5 = -16.7 kcal/mol

We put each other before our daughter.  That is not saying we don't meet her needs and shower her with love and affection, but it is saying that we are husband and wife before mother and father.  The greatest gift we can give to Lydia is a loving, stable marriage.  She will naturally just be secure because of our obvious love and respect for one another.  We do our best to live out the biblical model of marriage and family structure.  He is the provider, I am the caretaker.

We are KIND to one another.  One of the "Pearls of Wisdom" we got at our wedding was to me from my elderly friend, Allie Rose, who had been married twice and widowed twice to two pastors.  It said "Men need lots of praise.  Admire him often."  I took that to heart from someone who knows!  Whenever I see him doing something I appreciate (be it putting out clean towels, loving on the baby, or taking the initiative to get healthy), I tell him "I'm so proud of you," because I am.  He is a husband to be proud of.  He is complementary of me, too.  He knows my need for verbal affirmation, and he meets that need.  He is very sweet! 

It is for these and so many more reasons that I love my marriage.  I hope my words have been an encouragement to you, friends.  I hope that you, too, have the marriage of your dreams, or that it is on its way to you.  Much love and blessings!


Miranda said...

I love this one! It really made me think of things I would like to work on with my husband when he comes home in a few months. It is some great food for thought.

Ashley Lynn Lawson said...

Awww! :) I love this! Being quirky & different is the way to be for sure. I love your lifestyle. I know it takes a lot of dedication & hard work to do that stuff! Love you!

Nancy Cook said...

This post brought me to tears. I am so utterly amazed by you and James. I can't tell you how very proud I am of wife and motthe beautiful her you've become. I love you, Stevie!

MotherOfPearl said...

Love you, too, Mama! :)

Kristy said...

Hi, I saw your link on the Babywise Mom blog and read this. I love your last point! It makes such a difference for my husband and me to both be kind to each other and also respect each other even when we have differing opinions. Great job on your fabulous diet change! I admire you. We are taking babysteps in that direction.